____________
## Crystal structure (calculated, machine-learned potential, ±3 kJ/mol per atom)

LiFeNbO4
Space group P4_3 (No. 78), 28 atoms in the conventional cell
Cell: a = 6.023 Å, c = 8.599 Å
Li ×4 at 0.0001 0.2355 0.0007; neighbours 6 O at 2.07–2.21 Å
Nb ×4 at 0.2482 0.2523 0.6250; neighbours 4 O at 1.84–1.87 Å
Fe ×4 at 0.5003 0.7563 0.4998; neighbours 6 O at 2.06–2.16 Å
O ×4 at 0.9980 0.2501 0.2532; neighbours 1 Nb at 1.84 Å, 2 Li at 2.08–2.17 Å, 1 Fe at 2.11 Å
O ×4 at 0.0048 0.7443 0.2468; neighbours 1 Nb at 1.85 Å, 1 Fe at 2.06 Å, 2 Li at 2.07–2.19 Å
O ×4 at 0.2506 0.5014 0.0018; neighbours 1 Nb at 1.86 Å, 2 Fe at 2.13–2.16 Å, 1 Li at 2.20 Å
O ×4 at 0.2584 0.5046 0.4979; neighbours 1 Nb at 1.87 Å, 2 Fe at 2.10–2.13 Å, 1 Li at 2.21 Å
Volume 78.0 Å³ per formula unit, formation energy -1582 kJ/mol

* * *

## Crystal structures (computed, machine-learned potential, ±0.05 eV/atom)

### ScAu2
Space group I4/mmm (No. 139), 6 atoms in the conventional cell
Cell: a = 3.498 Å, c = 8.686 Å
Sc ×2 at 0.5000 0.5000 0.5000; neighbours 10 Au at 2.85–2.92 Å, 4 Sc at 3.50 Å
Au ×4 at 0.0000 0.0000 0.6638; neighbours 5 Au at 2.85–2.89 Å, 5 Sc at 2.85–2.92 Å
Volume 53.1 Å³ per formula unit, formation energy -0.816 eV/atom

### ScAu4
Space group I4/m (No. 87), 10 atoms in the conventional cell
Cell: a = 6.508 Å, c = 4.023 Å
Sc ×2 at 0.0000 0.0000 0.0000; neighbours 12 Au at 2.87–2.91 Å, 2 Sc at 4.02 Å
Au ×8 at 0.6016 0.2019 0.0000; neighbours 9 Au at 2.86–2.94 Å, 3 Sc at 2.87–2.91 Å
Volume 85.2 Å³ per formula unit, formation energy -0.546 eV/atom

### ScAuSi
Space group P-6m2 (No. 187), 6 atoms in the conventional cell
Cell: a = 4.201 Å, c = 6.791 Å
Sc ×1 at 0.3333 0.6667 0.0000; neighbours 6 Au at 2.83 Å, 6 Si at 3.15 Å, 8 Sc at 3.40–4.20 Å
Sc ×1 at 0.3333 0.6667 0.5000; neighbours 6 Si at 2.80 Å, 6 Au at 3.10 Å, 8 Sc at 3.40–4.20 Å
Si ×2 at 0.6667 0.3333 0.7050; neighbours 3 Au at 2.49 Å, 6 Sc at 2.80–3.15 Å
Au ×2 at 0.0000 0.0000 0.2148; neighbours 3 Si at 2.49 Å, 6 Sc at 2.83–3.10 Å, 1 Au at 2.92 Å
Volume 51.9 Å³ per formula unit, formation energy -0.755 eV/atom

### ScAuSn
Space group P6_3mc (No. 186), 6 atoms in the conventional cell
Cell: a = 4.500 Å, c = 7.057 Å
Sc ×2 at 0.0000 0.0000 0.4729; neighbours 6 Au at 2.86–3.50 Å, 6 Sn at 3.04–3.24 Å, 2 Sc at 3.53 Å
Sn ×2 at 0.3333 0.6667 0.6978; neighbours 4 Au at 2.70–2.78 Å, 6 Sc at 3.04–3.24 Å
Au ×2 at 0.3333 0.6667 0.3041; neighbours 4 Sn at 2.70–2.78 Å, 6 Sc at 2.86–3.50 Å
Volume 61.9 Å³ per formula unit, formation energy -0.751 eV/atom

### ScAuSn
Space group F-43m (No. 216), 12 atoms in the conventional cell
Cell: a = 6.399 Å
Sc ×4 at 0.7500 0.2500 0.7500; neighbours 4 Au at 2.77 Å, 6 Sn at 3.20 Å
Sn ×4 at 0.7500 0.2500 0.2500; neighbours 4 Au at 2.77 Å, 6 Sc at 3.20 Å
Au ×4 at 0.5000 0.5000 0.5000; neighbours 4 Sn at 2.77 Å, 4 Sc at 2.77 Å
Volume 65.5 Å³ per formula unit, formation energy -0.821 eV/atom

### ScAu2Sn
Space group P4/mmm (No. 123), 4 atoms in the conventional cell
Cell: a = 4.310 Å, c = 4.076 Å
Sc ×1 at 0.5000 0.5000 0.5000; neighbours 8 Au at 2.97 Å, 4 Sn at 3.05 Å, 2 Sc at 4.08 Å
Sn ×1 at 0.0000 0.0000 0.5000; neighbours 8 Au at 2.97 Å, 4 Sc at 3.05 Å
Au ×2 at 0.0000 0.5000 0.0000; neighbours 4 Sc at 2.97 Å, 4 Sn at 2.97 Å, 4 Au at 3.05 Å
Volume 75.7 Å³ per formula unit, formation energy -0.509 eV/atom

### YScAu2
Space group Amm2 (No. 38), 8 atoms in the conventional cell
Cell: a = 4.543 Å, b = 3.539 Å, c = 10.627 Å
____________

Write out the material further up again, unchanged.

## Crystal structure (calculated, machine-learned potential, ±3 kJ/mol per atom)

LiFeNbO4
Space group P4_3 (No. 78), 28 atoms in the conventional cell
Cell: a = 6.023 Å, c = 8.599 Å
Li ×4 at 0.0001 0.2355 0.0007; neighbours 6 O at 2.07–2.21 Å
Nb ×4 at 0.2482 0.2523 0.6250; neighbours 4 O at 1.84–1.87 Å
Fe ×4 at 0.5003 0.7563 0.4998; neighbours 6 O at 2.06–2.16 Å
O ×4 at 0.9980 0.2501 0.2532; neighbours 1 Nb at 1.84 Å, 2 Li at 2.08–2.17 Å, 1 Fe at 2.11 Å
O ×4 at 0.0048 0.7443 0.2468; neighbours 1 Nb at 1.85 Å, 1 Fe at 2.06 Å, 2 Li at 2.07–2.19 Å
O ×4 at 0.2506 0.5014 0.0018; neighbours 1 Nb at 1.86 Å, 2 Fe at 2.13–2.16 Å, 1 Li at 2.20 Å
O ×4 at 0.2584 0.5046 0.4979; neighbours 1 Nb at 1.87 Å, 2 Fe at 2.10–2.13 Å, 1 Li at 2.21 Å
Volume 78.0 Å³ per formula unit, formation energy -1582 kJ/mol

* * *

## Crystal structures (computed, machine-learned potential, ±0.05 eV/atom)

### ScAu2
Space group I4/mmm (No. 139), 6 atoms in the conventional cell
Cell: a = 3.498 Å, c = 8.686 Å
Sc ×2 at 0.5000 0.5000 0.5000; neighbours 10 Au at 2.85–2.92 Å, 4 Sc at 3.50 Å
Au ×4 at 0.0000 0.0000 0.6638; neighbours 5 Au at 2.85–2.89 Å, 5 Sc at 2.85–2.92 Å
Volume 53.1 Å³ per formula unit, formation energy -0.816 eV/atom

### ScAu4
Space group I4/m (No. 87), 10 atoms in the conventional cell
Cell: a = 6.508 Å, c = 4.023 Å
Sc ×2 at 0.0000 0.0000 0.0000; neighbours 12 Au at 2.87–2.91 Å, 2 Sc at 4.02 Å
Au ×8 at 0.6016 0.2019 0.0000; neighbours 9 Au at 2.86–2.94 Å, 3 Sc at 2.87–2.91 Å
Volume 85.2 Å³ per formula unit, formation energy -0.546 eV/atom

### ScAuSi
Space group P-6m2 (No. 187), 6 atoms in the conventional cell
Cell: a = 4.201 Å, c = 6.791 Å
Sc ×1 at 0.3333 0.6667 0.0000; neighbours 6 Au at 2.83 Å, 6 Si at 3.15 Å, 8 Sc at 3.40–4.20 Å
Sc ×1 at 0.3333 0.6667 0.5000; neighbours 6 Si at 2.80 Å, 6 Au at 3.10 Å, 8 Sc at 3.40–4.20 Å
Si ×2 at 0.6667 0.3333 0.7050; neighbours 3 Au at 2.49 Å, 6 Sc at 2.80–3.15 Å
Au ×2 at 0.0000 0.0000 0.2148; neighbours 3 Si at 2.49 Å, 6 Sc at 2.83–3.10 Å, 1 Au at 2.92 Å
Volume 51.9 Å³ per formula unit, formation energy -0.755 eV/atom

### ScAuSn
Space group P6_3mc (No. 186), 6 atoms in the conventional cell
Cell: a = 4.500 Å, c = 7.057 Å
Sc ×2 at 0.0000 0.0000 0.4729; neighbours 6 Au at 2.86–3.50 Å, 6 Sn at 3.04–3.24 Å, 2 Sc at 3.53 Å
Sn ×2 at 0.3333 0.6667 0.6978; neighbours 4 Au at 2.70–2.78 Å, 6 Sc at 3.04–3.24 Å
Au ×2 at 0.3333 0.6667 0.3041; neighbours 4 Sn at 2.70–2.78 Å, 6 Sc at 2.86–3.50 Å
Volume 61.9 Å³ per formula unit, formation energy -0.751 eV/atom

### ScAuSn
Space group F-43m (No. 216), 12 atoms in the conventional cell
Cell: a = 6.399 Å
Sc ×4 at 0.7500 0.2500 0.7500; neighbours 4 Au at 2.77 Å, 6 Sn at 3.20 Å
Sn ×4 at 0.7500 0.2500 0.2500; neighbours 4 Au at 2.77 Å, 6 Sc at 3.20 Å
Au ×4 at 0.5000 0.5000 0.5000; neighbours 4 Sn at 2.77 Å, 4 Sc at 2.77 Å
Volume 65.5 Å³ per formula unit, formation energy -0.821 eV/atom

### ScAu2Sn
Space group P4/mmm (No. 123), 4 atoms in the conventional cell
Cell: a = 4.310 Å, c = 4.076 Å
Sc ×1 at 0.5000 0.5000 0.5000; neighbours 8 Au at 2.97 Å, 4 Sn at 3.05 Å, 2 Sc at 4.08 Å
Sn ×1 at 0.0000 0.0000 0.5000; neighbours 8 Au at 2.97 Å, 4 Sc at 3.05 Å
Au ×2 at 0.0000 0.5000 0.0000; neighbours 4 Sc at 2.97 Å, 4 Sn at 2.97 Å, 4 Au at 3.05 Å
Volume 75.7 Å³ per formula unit, formation energy -0.509 eV/atom

### YScAu2
Space group Amm2 (No. 38), 8 atoms in the conventional cell
Cell: a = 4.543 Å, b = 3.539 Å, c = 10.627 Å